Do you wake feeling refreshed, ready for the day?
For so many of my clients, the answer to this question is 'no'. One of the first questions we address in our sessions is how to have better sleep. Good quality and quantity of sleep is vital to our physical and mental wellbeing. When your nights get better, you will also see improvements in these areas:-
Energy levels
Decision making and memory
Nutrition and weight management
Anxiety and depression
Brain fog
If sometimes (or even always) you find it difficult to get to nod off, and wake often in the night, and then toss and turn until morning, you need to make some changes. Especially if, when the alarm goes off, and it feels as though you haven't slept at all. If this is you, you may also be experiencing feelings of anxiety, lack of confidence and focus, and brain fog. There could well be an impact on your relationships, and your work. These are all symptoms of sleep deprivation and insomnia. Surprisingly, the most effective changes for night time sleep are those that we make to our daytime activities. This is what I address in my Sleep Course, which you can see more of later in this article.
Essential for Health
Sleep deprivation, even over a short period, is now known to have serious physical as well as psychological effects, including making diseases such as cancer and diabetes more likely. Lack of sleep has also been implicated in the rise in cases of Alzheimers disease. Many of us don’t get the amount or the quality of shut-eye that we need for optimum health, and for some it’s been going on for so long that tiredness is ‘normal’. Late nights, burning the candle at both ends, shift work, exams, children - can all lead to a wakeful night that results in less than optimal days.
Hypnotherapy for Better Sleep - a bespoke solution
If you are not getting enough, or good quality sleep, hypnotherapy can help.
I've seen clients transform almost overnight when sleep has improved
Hypnosis is a fabulous tool for resetting the circadian rhythms that we need to be able to live life to the full. When you choose to work with me, I'll create a program of solution focused work plus hypnosis, to embed the habits for a lifetime of good sleep. Hypnosis reduces anxiety, and because the trance state is similar to REM (dream) sleep, it also leaves you feeling refreshed and calm. When sleep improves, we often see a fast and remarkable improvement in levels of anxiety, memory, creativity and performance.
Book now to begin
## Crystal structures (computed, ±3 kJ/mol per atom)

### ZnCl2
Space group P2_1/c (No. 14), 36 atoms in the conventional cell
Cell: a = 6.467 Å, b = 11.127 Å, c = 13.678 Å, β = 117.98 °
Zn ×4 at 0.8541 0.1641 0.6847; neighbours 4 Cl at 2.27 Å
Zn ×4 at 0.2340 0.8272 0.0683; neighbours 4 Cl at 2.27 Å
Zn ×4 at 0.6427 0.4986 0.8116; neighbours 4 Cl at 2.27 Å
Cl ×4 at 0.9583 0.8297 0.1267; neighbours 2 Zn at 2.27 Å
Cl ×4 at 0.5450 0.0022 0.8767; neighbours 2 Zn at 2.28 Å
Cl ×4 at 0.0461 0.8310 0.8794; neighbours 2 Zn at 2.27 Å
Cl ×4 at 0.4759 0.6644 0.1269; neighbours 2 Zn at 2.28 Å
Cl ×4 at 0.0367 0.0037 0.3751; neighbours 2 Zn at 2.27 Å
Cl ×4 at 0.5390 0.8341 0.3749; neighbours 2 Zn at 2.28 Å
Volume 72.4 Å³ per formula unit, formation energy -419 kJ/mol

### ZnCl2
Space group Pna2_1 (No. 33), 12 atoms in the conventional cell
Cell: a = 6.388 Å, b = 7.552 Å, c = 6.081 Å
Zn ×4 at 0.0849 0.8757 0.3743; neighbours 4 Cl at 2.27 Å
Cl ×4 at 0.0800 0.3723 0.9991; neighbours 2 Zn at 2.27 Å
Cl ×4 at 0.5738 0.6257 0.9994; neighbours 2 Zn at 2.27 Å
Volume 73.3 Å³ per formula unit, formation energy -419 kJ/mol

### ZrCl2
Space group P-1 (No. 2), 18 atoms in the conventional cell
Cell: a = 7.853 Å, b = 8.046 Å, c = 8.111 Å, α = 107.84 °, β = 107.86 °, γ = 107.10 °
Zr ×2 at 0.7219 0.9678 0.9051; neighbours 5 Cl at 2.53–2.90 Å
Zr ×2 at 0.1095 0.3170 0.0378; neighbours 5 Cl at 2.46–2.77 Å
Zr ×2 at 0.9640 0.8882 0.6852; neighbours 5 Cl at 2.47–2.75 Å
Cl ×2 at 0.8498 0.5370 0.6213; neighbours 2 Zr at 2.52 Å
Cl ×2 at 0.9204 0.7720 0.3124; neighbours 3 Zr at 2.61–2.75 Å
Cl ×2 at 0.6831 0.0758 0.2201; neighbours 3 Zr at 2.54–2.90 Å
Cl ×2 at 0.2354 0.6947 0.0822; neighbours 3 Zr at 2.54–2.77 Å
Cl ×2 at 0.6197 0.8499 0.5477; neighbours 2 Zr at 2.47–2.53 Å
Cl ×2 at 0.4605 0.3761 0.1521; neighbours 2 Zr at 2.46–2.53 Å
Volume 69.9 Å³ per formula unit, formation energy -535 kJ/mol

### ZrCl2
Space group R3m (No. 160), 9 atoms in the conventional cell
Cell: a = 3.365 Å, c = 19.319 Å
Zr ×3 at 0.0000 0.0000 0.0001; neighbours 6 Cl at 2.59 Å
Cl ×3 at 0.3333 0.6667 0.0886; neighbours 3 Zr at 2.59 Å
Cl ×3 at 0.0000 0.0000 0.2451; neighbours 3 Zr at 2.59 Å
Volume 63.1 Å³ per formula unit, formation energy -557 kJ/mol
Same arrangement of atoms: MoSe2, NbSe2, WS2, TaSe2

### ZrCl3
Space group C2/m (No. 12), 48 atoms in the conventional cell
Cell: a = 23.164 Å, b = 13.133 Å, c = 6.619 Å, β = 105.82 °
Zr ×4 at 0.5842 0.5000 0.1685; neighbours 6 Cl at 2.51–2.56 Å
Zr ×8 at 0.7071 0.6178 0.4139; neighbours 6 Cl at 2.51–2.58 Å
Cl ×4 at 0.5218 0.5000 0.7847; neighbours 2 Zr at 2.56 Å
Cl ×8 at 0.6432 0.6329 0.0372; neighbours 2 Zr at 2.51–2.54 Å
Cl ×8 at 0.6013 0.6327 0.4527; neighbours 2 Zr at 2.52–2.54 Å
Cl ×4 at 0.7746 0.5000 0.2828; neighbours 2 Zr at 2.52 Å
Cl ×4 at 0.7291 0.5000 0.7245; neighbours 2 Zr at 2.51 Å
Cl ×8 at 0.7284 0.7500 0.7124; neighbours 2 Zr at 2.57 Å
Volume 161.4 Å³ per formula unit, formation energy -750 kJ/mol

### ZrCl4
Space group P2/c (No. 13), 10 atoms in the conventional cell
Cell: a = 6.266 Å, b = 7.325 Å, c = 6.185 Å, β = 108.92 °
Zr ×2 at 0.0000 0.8330 0.2500; neighbours 6 Cl at 2.31–2.65 Å
Cl ×4 at 0.7416 0.3673 0.5164; neighbours 1 Zr at 2.31 Å
Cl ×4 at 0.2303 0.8913 0.9956; neighbours 2 Zr at 2.49–2.65 Å
Volume 134.3 Å³ per formula unit, formation energy -988 kJ/mol

* * *

## Crystal structures (±0.03 eV per atom)

### ZrCl
Space group R-3m (No. 166), 12 atoms in the conventional cell
Cell: a = 3.411 Å, c = 26.513 Å
A block of 4 sessions with me is a great way to get you back on track. Start with an Initial Consultation and follow up with four further sessions. During this time together we can explore your personal sleep patterns, and look at the science behind sleep as it relates specifically to you. Using hypnosis, we'll create new, lasting habits for optimal wellness. You'll feel calmer, more confident, and more in control of your responses as a result.
Working one to one means that we'll also tackle any underlying issues that may be preventing you sleeping. This works just as well online as in person. Schedule your Initial Consultation now, or book a 15 minute no obligation Tell Me More call.
Sally helped me deal with my “painsomnia” so that although I don’t necessarily get more hours of sleep, those hours are much better quality. When I am awake during the night, I am now able to self-hypnotise so that my body is at least relaxed even if I am not asleep. This has had a huge effect – I am less tired and able to cope with the pain better.
Seven Days to Better Sleep is my own mini sleep program. I've developed this course based on years of experience working with clients with poor sleep. In addition, I've included the most up to date scientific research so that all the information you receive is as relevant as it possibly can be. You can follow the course completely indecently, or join a regular check-in online where I’ll be live to answer any questions you have about sleep or the course. You'll need to commit to making small changes, which will have a BIG impact. For the program, you'll need around 15 minutes a day.
What's covered in the program?
We discuss a variety of important topics, including
Body clock - how to make sure yours runs on time
Light and darkness - making the most of daylight
Nutrition and gut health
The role of rest
Caffeine and alcohol
Technology, helpful and unhelpful
We'll also discuss hot topics such as napping, jet lag, menopause and teenage sleep patterns. In addition, I'll share information about the role of exercise, temperature and how to get your lighting optimised!You'll be able to ask questions every day as the program goes along, so that it's tailored to your needs. Previous participants have seen massive improvements over the seven days of the program.
This seems to be contributing to me sleeping longer. Also I am not waking for lengthy periods in the night, but go back to sleep. This is a definite improvement!
Helen Brydges (April '23)
I want this to be accessible to everyone, so the cost is just £39. It’s also included completely free as part of FLOURISH and REPLENISH memberships